29th April 2019 09:00 UTC

This hearing in New York on 29 April is part of the preparatory process for the UN General Assembly high-level meeting on universal health coverage on 23 September 2019.

Multi-stakeholder hearing in preparation for the United Nations General Assembly high-level meeting on UHC

The President of the General Assembly, with the support of the World Health Organization and UHC2030, will convene an interactive multi-stakeholder hearing on 29 April 2019 at the United Nations in New York, as part of the preparatory process for UN HLM. The hearing is part of the preparatory process for the UN General Assembly high-level meeting on universal health coverage, which will take place on 23 September 2019 in New York, with the overall theme: Universal Health Coverage: Moving Together to Build a Healthier World. The World Health Organization (WHO) and UHC2030 are supporting the President of the General Assembly in the organization of the hearing. 

The hearing will take place from 10:00 to 18:00, in the General Assembly Hall at the UN Headquarters in New York. The discussion will focus on core themes around UHC, noting that UHC is a catalyst for social-economic development and a key contributor to equity, social justice and inclusive economic growth. Investing in health systems for UHC drives progress on all health-related targets as well as across several Sustainable Development Goals beyond the health sector, including Goal 1 (no poverty), Goal 2 (food security, nutrition and sustainable agriculture), Goal 4 (quality education), Goal 5 (gender equality), Goal 6 (clean water and sanitation), Goal 8 (decent work and economic growth) and Goal 16 (inclusive societies). 

You can access the final programme here, with details of speakers.

If you are not attending, you can follow live on UNTV from 10.00 EST. 

Please submit questions on the topics to be discussed to @UN_PGA on Twitter using the hashtag #HealthForAll.

The hearing aims to engage the active participation of “appropriate senior-level representatives of Member States, observers of the General Assembly, parliamentarians, representatives of local government, relevant United Nations entities, non-governmental organizations in consultative status with the Economic and Social Council, invited civil society organizations, philanthropic foundations, academia, medical associations, the private sector and broader communities, ensuring the participation and voices of women, children, youth and indigenous leadership” as part of the preparatory process. It will provide a unique opportunity to mobilize voices from a broad range of multi-sectoral stakeholders.

Participants will be encouraged to exchange views on key priorities to raise with Heads of States during the HLM, while underscoring experiences and best practices on the ground, highlighting the special challenges faced by civil society organisations, private sector and other stakeholders.

The outcome of the hearing will inform the preparation of the zero-draft political declaration on UHC that will be negotiated by Member States.

Timeline of key dates

Pasted in at this point: a table of results
'''
# Crystal structure (computed, ±0.05 eV per atom)

CeNdN2
Space group R-3m (No. 166), 12 atoms in the conventional cell
Cell: a = 3.564 Å, c = 17.471 Å
Ce ×3 at 0.6667 0.3333 0.8333; neighbours 6 N at 2.48 Å
Nd ×3 at 0.0000 0.0000 0.0000; neighbours 6 N at 2.56 Å
N ×6 at 0.0000 0.0000 0.7541; neighbours 3 Ce at 2.48 Å, 3 Nd at 2.56 Å
Volume 64.1 Å³ per formula unit, formation energy -6.36 eV per formula unit
Same arrangement of atoms: NaDyS2, NaBiSe2, AgBiSe2, LiAlO2

# Crystal structures (±3 kJ/mol per atom)

### Ni2CeN17O24
Space group Pn-3 (No. 201), 88 atoms in the conventional cell, origin choice 2
Cell: a = 10.206 Å
Ce ×2 at 0.2500 0.2500 0.2500
Ni ×4 at 0.0000 0.5000 0.5000
N ×24 at 0.0004 0.3066 0.4934
N ×4 at 0.5000 0.0000 0.0000
N ×6 at 0.7500 0.2500 0.7500
O ×24 at 0.0305 0.2506 0.3896
O ×24 at 0.9695 0.2493 0.5915
Volume 531.6 Å³ per formula unit, formation energy 1103 kJ/mol

### Tl5Ni2CeN12O24
Space group P1 (No. 1), 88 atoms in the conventional cell
Cell: a = 10.940 Å, b = 10.944 Å, c = 11.169 Å, α = 86.68 °, β = 88.11 °, γ = 85.53 °
Ce: neighbours 8 O at 2.43–2.60 Å
Tl: neighbours 5 to 10 O at 2.63–3.11 Å
Ni: neighbours 3 to 6 N at 2.05–2.09 Å
N: neighbours 2 O at 1.21–1.28 Å, 0 to 1 Ni at 2.05–2.09 Å
O: neighbours 1 N at 1.21–1.28 Å, 0 to 3 Tl at 2.63–3.11 Å, 0 to 1 Ce at 2.43–2.60 Å
Volume 665.2 Å³ per formula unit, formation energy -2183 kJ/mol

### CeN8O18
Space group P2_1/c (No. 14), 54 atoms in the conventional cell
Cell: a = 7.958 Å, b = 6.350 Å, c = 15.007 Å, β = 121.22 °
Ce ×2 at 0.0000 0.0000 0.5000
N ×4 at 0.2127 0.7896 0.7987
N ×4 at 0.8554 0.7164 0.3169
N ×4 at 0.3408 0.7257 0.6126
N ×4 at 0.7583 0.7325 0.5545
O ×4 at 0.8050 0.6986 0.3828
O ×4 at 0.9665 0.8762 0.3298
O ×4 at 0.8069 0.5948 0.2455
O ×4 at 0.2155 0.7052 0.5161
O ×4 at 0.2993 0.8676 0.6586
O ×4 at 0.4879 0.6212 0.6575
O ×4 at 0.9383 0.7059 0.5888
O ×4 at 0.6932 0.8975 0.5001
O ×4 at 0.6609 0.3098 0.6253
Volume 324.3 Å³ per formula unit, formation energy -1254 kJ/mol

### CeN3O13
Space group Pca2_1 (No. 29), 136 atoms in the conventional cell
Cell: a = 13.361 Å, b = 11.684 Å, c = 12.258 Å
Ce ×4 at 0.2345 0.2814 0.6025
Ce ×4 at 0.2695 0.7796 0.3994
N ×4 at 0.4436 0.3165 0.6019
N ×4 at 0.0586 0.7968 0.4007
N ×4 at 0.2702 0.3377 0.8275
N ×4 at 0.2288 0.8356 0.1751
N ×4 at 0.0292 0.3371 0.6165
N ×4 at 0.4696 0.8555 0.3811
O ×4 at 0.5313 0.3350 0.6007
O ×4 at 0.9699 0.8097 0.4000
O ×4 at 0.4029 0.2410 0.6632
O ×4 at 0.1038 0.7254 0.3389
O ×4 at 0.3811 0.3707 0.5402
O ×4 at 0.1170 0.8538 0.4645
O ×4 at 0.2284 0.2453 0.8013
O ×4 at 0.2768 0.7468 0.1997
O ×4 at 0.2974 0.3564 0.9224
O ×4 at 0.2017 0.8546 0.0802
O ×4 at 0.2854 0.4106 0.7548
O ×4 at 0.2077 0.9048 0.2493
O ×4 at 0.1009 0.4094 0.6312
O ×4 at 0.3929 0.9218 0.3725
O ×4 at 0.0591 0.2337 0.6019
O ×4 at 0.4468 0.7492 0.3937
O ×4 at 0.9432 0.3643 0.6161
O ×4 at 0.5536 0.8894 0.3779
O ×4 at 0.4687 0.0071 0.5938
O ×4 at 0.0232 0.4941 0.4073
O ×4 at 0.5329 0.0186 0.6619
O ×4 at 0.9952 0.4860 0.3140
O ×4 at 0.2470 0.1134 0.5078
O ×4 at 0.2531 0.6121 0.4946
O ×4 at 0.2302 0.0886 0.6101
O ×4 at 0.2885 0.5875 0.3980
Volume 239.2 Å³ per formula unit, formation energy -1160 kJ/mol


Polymorphs of MgV4P2O13 (computed, ±3 kcal/mol)

a) P1, 237.9 Å³ per formula unit, energy above the lowest 24.4 kcal/mol; a = 4.917 Å, b = 5.128 Å, c = 10.004 Å, α = 75.2 °, β = 78.5 °, γ = 81.9 °
   Mg: 5 O at 1.93–2.14 Å
   V: 5 to 6 O at 1.62–2.24 Å
   P: 4 O at 1.49–1.57 Å
'''
Back to the text.

29th April - Interactive Multi-stakeholder Hearing 

23rd September - UN High-level Meeting on UHC 

Useful resources

(a table of results from elsewhere)
'''
Relaxed crystal structures (calculated, ±5 kJ/mol per atom)

LiCN
Space group Pnma (No. 62), 12 atoms in the conventional cell
Cell: a = 8.696 Å, b = 3.643 Å, c = 6.530 Å
Li ×4; neighbours 3 N at 2.05–2.14 Å
C ×4; neighbours 1 N at 1.17 Å
N ×4; neighbours 1 C at 1.17 Å, 3 Li at 2.05–2.14 Å
Volume 51.7 Å³ per formula unit, formation energy -106 kJ/mol

---

V6GaGe
Space group Pm-3 (No. 200), 8 atoms in the conventional cell
Cell: a = 4.778 Å
V ×6; neighbours 10 V at 2.37–2.93 Å, 2 Ge at 2.67 Å, 2 Ga at 2.67 Å
Ga ×1; neighbours 12 V at 2.67 Å
Ge ×1; neighbours 12 V at 2.67 Å
Volume 109.1 Å³ per formula unit, formation energy -223 kJ/mol

---

Cr3SbO8
Space group Cc (No. 9), 48 atoms in the conventional cell
Cell: a = 5.822 Å, b = 9.956 Å, c = 9.113 Å, β = 91.47 °
Cr ×4; neighbours 6 O at 1.94–2.00 Å
Cr ×4; neighbours 6 O at 1.86–1.97 Å
Cr ×4; neighbours 6 O at 1.81–2.04 Å
Sb ×4; neighbours 6 O at 1.92–2.03 Å
O ×4; neighbours 1 Sb at 1.92 Å, 2 Cr at 1.96–2.02 Å
O ×4; neighbours 2 Cr at 1.95–1.97 Å, 1 Sb at 1.99 Å
O ×4; neighbours 3 Cr at 1.88–1.95 Å
O ×4; neighbours 3 Cr at 1.81–1.94 Å
O ×4; neighbours 2 Cr at 1.87–2.04 Å, 1 Sb at 1.98 Å
O ×4; neighbours 2 Cr at 1.86–1.98 Å, 1 Sb at 2.03 Å
O ×4; neighbours 2 Cr at 1.93–1.97 Å, 1 Sb at 2.02 Å
O ×4; neighbours 2 Cr at 1.86–2.00 Å, 1 Sb at 1.97 Å
Volume 132.0 Å³ per formula unit, formation energy -2158 kJ/mol

---

CeRh2As2
Space group P4/nmm (No. 129), 10 atoms in the conventional cell
Cell: a = 4.251 Å, c = 9.876 Å
Ce ×2; neighbours 9 As at 3.22–3.86 Å, 9 Rh at 3.26–3.60 Å, 4 Ce at 4.25 Å
As ×2; neighbours 4 Rh at 2.43 Å, 4 Ce at 3.23 Å
As ×2; neighbours 5 Rh at 2.41–2.52 Å, 5 Ce at 3.22–3.86 Å
Rh ×2; neighbours 4 As at 2.52 Å, 4 Rh at 3.01 Å, 4 Ce at 3.29 Å
Rh ×2; neighbours 5 As at 2.41 Å, 5 Ce at 3.26–3.60 Å
Volume 89.2 Å³ per formula unit, formation energy -513 kJ/mol

---

KRu2P2
Space group I4/mmm (No. 139), 10 atoms in the conventional cell
Cell: a = 4.006 Å, c = 12.203 Å
K ×2; neighbours 8 P at 3.42 Å, 8 Ru at 3.65 Å, 4 K at 4.01 Å
P ×4; neighbours 4 Ru at 2.30 Å, 4 K at 3.42 Å
Ru ×4; neighbours 4 P at 2.30 Å, 4 Ru at 2.83 Å, 4 K at 3.65 Å
Volume 97.9 Å³ per formula unit, formation energy -273 kJ/mol

---

RbCuBr3
Space group Pm-3m (No. 221), 5 atoms in the conventional cell
Cell: a = 5.090 Å
Rb ×1; neighbours 12 Br at 3.60 Å
Cu ×1; neighbours 6 Br at 2.54 Å
Br ×3; neighbours 2 Cu at 2.54 Å, 4 Rb at 3.60 Å
Volume 131.9 Å³ per formula unit, formation energy -504 kJ/mol


Relaxed crystal structures (±1.2 kcal/mol per atom)

Ba3La2B4O12
Space group Pnma (No. 62), 84 atoms in the conventional cell
Cell: a = 7.759 Å, b = 16.707 Å, c = 8.950 Å
Ba ×4 at 0.8274 0.2500 0.4670
Ba ×8 at 0.1768 0.1249 0.6581
La ×8 at 0.4689 0.5850 0.6716
B ×8 at 0.3204 0.4634 0.9530
B ×4 at 0.9818 0.2500 0.8887
B ×4 at 0.7271 0.2500 0.1367
O ×8 at 0.1068 0.5355 0.3127
O ×8 at 0.6745 0.9908 0.5207
O ×4 at 0.9025 0.2500 0.7515
O ×8 at 0.1221 0.9149 0.5666
O ×4 at 0.3467 0.7500 0.9995
O ×8 at 0.4698 0.8224 0.4537
O ×8 at 0.2420 0.8226 0.7914
Volume 290.0 Å³ per formula unit, formation energy -1580 kcal/mol

ScOs3
Space group I4/mmm (No. 139), 8 atoms in the conventional cell
Cell: a = 3.891 Å, c = 7.977 Å
Sc ×2 at 0.5000 0.5000 0.5000
Os ×4 at 0.5000 0.0000 0.7500
Os ×2 at 0.5000 0.5000 0.0000
Volume 60.4 Å³ per formula unit, formation energy 14 kcal/mol

ThUS2
Space group R-3m (No. 166), 12 atoms in the conventional cell
Cell: a = 3.948 Å, c = 19.448 Å
Th ×3 at 0.0000 0.0000 0.0000
U ×3 at 0.6667 0.3333 0.8333
'''

UHC Key Asks

Campaign Toolkit

Find out more about the HLM on UHC here

Register to receive regular updates on the HLM for UHC here